In the cold silent darkness of a winter night, snowflakes slowlyfell glistening as I turned on the outside lights. The purity and newness of the shimmering flakes reminded me of my new journey of growth and personal development.
The wonder of a single snowflake, one of nature’s glorious yet quiet miracles, proves nothing is impossible to create when I am open to receiving the abundance of life. Sometimes life’s distractions, fear, pride and personal desires turn me away from the journey. Keeping my heart and soul in spiritual alignment with my journey assists me on the path to becoming the full potential of my destiny.
My own personal growth journey consciously began almost two years ago, even though I was growing every day of my life experiencing challenges and opportunities along the way. I attended my first motivational workshop in New Jersey, and I was
forever changed. I connected with other “travelers” who arenow dear friends and spiritual partners in the quest of personal growth and self-improvement. During this time I continued to attend numerous motivational seminars and inspirational workshops, learning, growing and gathering insights making amazing breakthroughs within myself.
I have learned the power of positive thinking and attitude, and the importance of a state of gratitude for all that I have in my life. Most importantly, I love and respect the people who have been placed into my life. There are no coincidences. It is with gratitude that I acknowledge each human being I have had the privilege to know. Everything that has happened in my life, positive or negative, good or bad, joyful or sad has been orchestrated by the Divine pattern for my life. I am the person I am today because of all that has gone before me and all that I have experienced, and I am the empowered woman I am today because of the people who have entered my life and touched me in some way on this journey. I am where I am supposed to be in my
travels through life.
There are important steps to take along the path of personal growth, to live life fully and confidently. These are the tools that have been beneficial to achieve a positive approach to opening myself for an abundant life:
-- Be grounded and confident. Breathe and be centered as one with the Universe.
-- Open my consciousness and heart to receive messages from my inner voice, and listen to the words. Diligently work to take down any walls of resistance that have been a part of my life.
-- Pursue education and spiritual enlightenment by attending personal development seminars presented by successful motivational entrepreneurs who inspire me.
-- Seek the mentor that I connect with, and attend events where he or she shares their wealth of knowledge and experience.
-- Be humble knowing I am connected to every living being in the Universe, an important and necessary link in the chain of life.
-- Apply all that I have learned to create flow into every aspect of my life to become the empowered person I was created to be.
-- Be energetic in my approach to life and create a positive attitude surrounding myself with peace and harmony.
I daily open my heart and mind, strengthening my conscious being to let God run my life, remembering I am a miracle in progress and God is not finished with me yet. How exciting to know that I have so much more to experience and more people will follow along the path with me, for a distance, touching my life in ways not even imaginable at this time. I know I am not yet where I am destined to be, but I thank God I am not where I used to be. I am okay now, and I am on my way.
<<<
## Relaxed crystal structure (calculated, ±0.03 eV per atom)

### Tl4Mo5O17
Space group P-1 (No. 2), 52 atoms in the conventional cell
Cell: a = 7.608 Å, b = 10.639 Å, c = 10.778 Å, α = 74.60 °, β = 80.23 °, γ = 80.10 °
Tl ×2 at 0.1054 0.0908 0.1872; neighbours 4 O at 2.63–2.94 Å
Tl ×2 at 0.2480 0.5746 0.9159; neighbours 7 O at 2.66–3.09 Å
Tl ×2 at 0.5747 0.2707 0.7805; neighbours 8 O at 2.67–3.14 Å
Tl ×2 at 0.6268 0.1851 0.4750; neighbours 7 O at 2.63–3.06 Å
Mo ×2 at 0.3993 0.9345 0.8264; neighbours 4 O at 1.72–1.88 Å
Mo ×2 at 0.1862 0.4768 0.5766; neighbours 6 O at 1.71–2.35 Å
Mo ×2 at 0.9278 0.7602 0.1773; neighbours 6 O at 1.71–2.25 Å
Mo ×2 at 0.1275 0.1803 0.5273; neighbours 6 O at 1.72–2.31 Å
Mo ×2 at 0.7916 0.5769 0.7241; neighbours 6 O at 1.72–2.33 Å
O ×2 at 0.0237 0.3899 0.4590; neighbours 4 Mo at 1.96–2.35 Å
O ×2 at 0.6762 0.1894 0.2230; neighbours 1 Mo at 1.76 Å, 2 Tl at 2.66 Å
O ×2 at 0.0097 0.1344 0.4268; neighbours 1 Mo at 1.72 Å, 2 Tl at 2.70–2.85 Å
O ×2 at 0.9679 0.4160 0.7230; neighbours 3 Mo at 1.99–2.15 Å
O ×2 at 0.2004 0.3059 0.8995; neighbours 1 Mo at 1.72 Å, 2 Tl at 2.92–3.00 Å
O ×2 at 0.6167 0.5074 0.8314; neighbours 1 Mo at 1.74 Å, 3 Tl at 2.80–2.94 Å
O ×2 at 0.7914 0.9324 0.1503; neighbours 2 Mo at 1.88–1.92 Å
O ×2 at 0.8819 0.2115 0.9311; neighbours 1 Mo at 1.71 Å, 2 Tl at 2.96–3.09 Å
O ×2 at 0.4809 0.8633 0.9723; neighbours 1 Mo at 1.72 Å, 1 Tl at 2.67 Å
O ×2 at 0.0974 0.3635 0.1816; neighbours 1 Mo at 1.72 Å, 2 Tl at 2.88–2.90 Å
O ×2 at 0.7118 0.4568 0.3308; neighbours 1 Mo at 1.71 Å, 2 Tl at 2.73–3.02 Å
O ×2 at 0.5849 0.9954 0.7227; neighbours 1 Mo at 1.75 Å, 3 Tl at 2.63–3.14 Å
O ×2 at 0.7464 0.7044 0.3650; neighbours 3 Mo at 1.87–2.31 Å, 1 Tl at 3.06 Å
O ×2 at 0.2895 0.0482 0.5759; neighbours 1 Mo at 1.73 Å, 2 Tl at 2.63–3.06 Å
O ×2 at 0.9702 0.1769 0.6756; neighbours 2 Mo at 1.82–2.17 Å, 2 Tl at 2.94–3.12 Å
O ×2 at 0.6917 0.7312 0.6211; neighbours 2 Mo at 1.84–2.06 Å, 1 Tl at 2.71 Å
O ×2 at 0.6907 0.4868 0.5782; neighbours 2 Mo at 1.75–2.33 Å, 1 Tl at 2.86 Å
Volume 410.8 Å³ per formula unit, formation energy -45.88 eV per formula unit

* * *

## Relaxed crystal structures (±4 kJ/mol per atom)

### Tl3Mo2O8
Space group P2_1 (No. 4), 26 atoms in the conventional cell
Cell: a = 5.757 Å, b = 14.030 Å, c = 5.894 Å, β = 110.78 °
Tl ×2; neighbours 6 O at 2.67–2.94 Å
Tl ×2; neighbours 6 O at 2.32–2.81 Å
Tl ×2; neighbours 9 O at 2.79–3.13 Å
Mo ×2; neighbours 4 O at 1.75–1.80 Å
Mo ×2; neighbours 4 O at 1.72–1.80 Å
O ×2; neighbours 1 Mo at 1.80 Å, 2 Tl at 2.32–2.84 Å
O ×2; neighbours 1 Mo at 1.80 Å, 3 Tl at 2.34–2.86 Å
O ×2; neighbours 1 Mo at 1.76 Å, 3 Tl at 2.55–3.03 Å
O ×2; neighbours 1 Mo at 1.80 Å, 3 Tl at 2.43–2.85 Å
O ×2; neighbours 1 Mo at 1.75 Å, 3 Tl at 2.94–3.13 Å
O ×2; neighbours 1 Mo at 1.72 Å, 1 Tl at 3.05 Å
O ×2; neighbours 1 Mo at 1.79 Å, 3 Tl at 2.33–2.90 Å
O ×2; neighbours 1 Mo at 1.77 Å, 3 Tl at 2.79–2.92 Å
Volume 222.5 Å³ per formula unit, formation energy -1862 kJ/mol

---

### Tl2Mo7O22
Space group C2/c (No. 15), 124 atoms in the conventional cell
Cell: a = 20.388 Å, b = 5.512 Å, c = 18.422 Å, β = 120.30 °
Tl ×8; neighbours 5 O at 2.64–2.88 Å
Mo ×8; neighbours 6 O at 1.69–2.40 Å
Mo ×8; neighbours 6 O at 1.70–2.43 Å
Mo ×4; neighbours 6 O at 1.72–2.22 Å
Mo ×8; neighbours 6 O at 1.70–2.35 Å
O ×8; neighbours 3 Mo at 1.92–2.22 Å
O ×8; neighbours 1 Mo at 1.70 Å, 1 Tl at 2.80 Å
O ×8; neighbours 1 Mo at 1.69 Å, 1 Tl at 2.73 Å
O ×8; neighbours 3 Mo at 1.84–2.22 Å
>>>
Believe in yourself. Trust in God and yourself. Develop a strong positive attitude and breathe in Life. A joyful mission statement for Life says:
-- Life is not a journey to the grave with the intention of arriving safely in a pretty and well-preserved body…..but rather to skid in broadside, thoroughly used up, totally worn out, and loudly proclaiming….WOW ------ What a Ride!
Love and blessings to you on your journey to a better life.
Businesswoman, Friend, Collaborator, and Team player, Linda fulfills her Entrepreneurial Calling by offering a great service that enriches the lives of others. Together with other fellow BraveHeart Community members, her goal is to empower Women to be multi-dimensional success stories and
inspiration to others. Be sure to Visit Be a BraveHeart Woman